Request:
One line further down contains "0.2 eV". Quote it in full.

Material:
____________
# Crystal structures (computed, from a machine-learned potential, ±5 kJ/mol per atom)

### ZrSb
Space group Cmcm (No. 63), 24 atoms in the conventional cell
Cell: a = 3.781 Å, b = 10.407 Å, c = 14.018 Å
Zr ×4 at 0.5000 0.3801 0.2500
Zr ×8 at 0.5000 0.0717 0.3920
Sb ×4 at 0.0000 0.1688 0.2500
Sb ×8 at 0.0000 0.1425 0.9511
Volume 46.0 Å³ per formula unit, formation energy −168 kJ/mol

### Sc
Space group R-3m (No. 166), 18 atoms in the conventional cell
Cell: a = 3.288 Å, c = 47.615 Å
Sc ×3 at 0.3333 0.6667 0.1667
Sc ×3 at 0.0000 0.0000 0.0000
Sc ×6 at 0.6667 0.3333 0.1114
Sc ×6 at 0.3333 0.6667 0.0562
Volume 24.8 Å³ per formula unit, formation energy 4 kJ/mol

---

# Lowest-energy products of mixtures of solids, 0 K

ZrSe2 + 4 Cs → Zr + 2 Cs2Se   −308 ± 30 kJ/mol
ZnO + Sm2O3: no products of lower energy found
2 TiS2 + Ni → NiTi2S4   −65 ± 20 kJ/mol
GaI3 + Co: no products of lower energy found

---

3 ZrSe2 + 2 U -> U2Se3 + 3 ZrSe   -4.24 ± 0.4 eV
RbF + SrF2: no products of lower energy found
PbF4 + 2 MnF2 -> 2 MnF3 + PbF2   -1.37 ± 0.08 eV
TcCl4 + YCl3: no products of lower energy found
CeCl3 + VCl5: no products of lower energy found
CaCl2 + PtCl2: no products of lower energy found
5 CeSe2 + 4 Np -> 5 CeSe + Np3Se4 + NpSe   -7.95 ± 0.7 eV
TaBr5 + KBr: no products of lower energy found

---

# Bond lengths by coordination number

| bond | neighbours | average length, median (Å) | average length, middle 80% (Å) | crystals | example |
| --- | --- | --- | --- | --- | --- |
| Zr(IV)–Se | 6 | 2.66 | 2.65–2.70 | 6 | ZrSe2 |

---

# QCu3ZrSe4, Q = Na, K and Cs, space group P-43m (No. 215) (±3 kJ/mol per atom)

compound    a (Å)  Q–Se distance (Å)  energy of formation (kJ/mol)
NaCu3ZrSe4  5.960  2.68               -724
KCu3ZrSe4   6.179  2.89               -682
CsCu3ZrSe4  6.410  3.10               -606

---

# Lowest-energy products of mixtures of solids, 0 K

ZrSe2 + Bi2Se3: no products of lower energy found
7 PdTe + 5 CrTe3 -> Cr5Te8 + 7 PdTe2   -2.23 ± 1 eV
3 Nb2O5 + 10 La -> 6 Nb + 5 La2O3   -33.20 ± 0.6 eV
USe3 + PbSe: no products of lower energy found
MnI2 + Tm -> Mn + TmI2   -2.13 ± 0.08 eV
2 H2O + Hf -> 2 H2 + HfO2   -4.93 ± 0.4 eV
2 TbF3 + 3 Sr -> 2 Tb + 3 SrF2   -3.10 ± 0.2 eV
RuF4 + IrF4: no products of lower energy found
ReO2 + MgO: no products of lower energy found
Y2Te3 + Mg: no products of lower energy found

---

3 ZrSe2 + 4 Nd -> 4 NdSe + Zr2Se + ZrSe   -233 ± 11 kcal/mol
CdBr2 + TbBr3: no products of lower energy found
Pm2S3 + CdS: no products of lower energy found
AgCl + HfCl4: no products of lower energy found
3 Cs2O + Nb -> 5 Cs + CsNbO3   -71 ± 5 kcal/mol
ThO2 + Ag: no products of lower energy found
TcO2 + 2 CoO -> Co2TcO4   -3 ± 3 kcal/mol
CdBr2 + PrBr3: no products of lower energy found
AlF3 + V: no products of lower energy found
3 CuF2 + 2 La -> 3 Cu + 2 LaF3   -437 ± 5 kcal/mol

---

ZrSe2 + Tb2Se3 ⟶ Tb2ZrSe5   -1 ± 6 kcal/mol
LiBr + InBr3: no products of lower energy found
3 TiO2 + 4 Dy ⟶ 3 Ti + 2 Dy2O3   -214 ± 6 kcal/mol
OsTe2 + 2 Pb ⟶ Os + 2 PbTe   -20 ± 4 kcal/mol
6 Cs2Te + 2 WTe2 ⟶ 2 W + Cs5Te3 + 7 CsTe   -44 ± 20 kcal/mol
7 Li3N + 7 Mn3N2 ⟶ 9 Mn2N + 3 Li7MnN4   -109 ± 30 kcal/mol
____________

Reply:
2 TbF3 + 3 Sr -> 2 Tb + 3 SrF2   -3.10 ± 0.2 eV